Sunday, October 24, 2010


敬拜赞美晚会结束了。筹备了一段时间。将近两个月左右。两个月前开始寻找领唱,伴唱和讲员。首先,一开始找传道,但传道有事情尤其是刚结婚,所以就不能了。然后找Aileen,Aileen也是刚从泰北回来,也忙于其它事,所以也不能。找来找去,最后就下定决心说既然找来找去找不到,那我就自己来吧"。这样也方便我想要的主题 “Life”。生命真的很重要,如果人生不懂往哪里去时,尤其是去世时,这一切就很可惜了。所以我坚持了生命的主题。

Crystal structures of MgRh4Mo2O12 (calculated, ±7 meV/atom)

a) P2, 200.4 Å³ per formula unit, energy above the lowest 0 meV/atom
   Mg: 6 O at 1.90–2.32 Å
   Mo: 6 O at 1.89–2.05 Å
   Rh: 6 O at 2.01–2.09 Å
   O: 1 Mo at 1.89–2.05 Å, 2 Rh at 2.01–2.09 Å, 0 to 1 Mg at 1.90–2.32 Å
b) Amm2, 206.7 Å³ per formula unit, energy above the lowest 167 meV/atom
   Mg: 4 O at 1.84–2.00 Å
   Mo: 6 O at 1.83–2.60 Å
   Rh: 6 O at 1.96–2.24 Å
   O: 1 Mo at 1.83–2.60 Å, 2 Rh at 1.96–2.24 Å, 0 to 1 Mg at 1.84–2.00 Å
c) P-4, 201.5 Å³ per formula unit, energy above the lowest 2 meV/atom
   Mg: 4 O at 1.90 Å
   Mo: 6 O at 1.90–2.05 Å
   Rh: 6 O at 2.01–2.06 Å
   O: 1 Mo at 1.90–2.05 Å, 2 Rh at 2.01–2.06 Å, 0 to 1 Mg at 1.90 Å
(end of the data)


忙完时间后就是忙领唱的时候了。一开始打算找华倩,但华倩有考试而且也很忙,所以开始找少团的了。找找下,就找到了若欣。在我鼓励下,若欣答应了接下领唱的职位。若欣忙完考试后就开始找适合敬拜赞美和生命主题的诗歌。最后她找了五首适合的歌。但二十三号的前一星期,她突然说不能带敬拜赞美了。她和家人将到马六甲。最后就要从找领唱了。一整晚找来找去,问来问去,大多数适合领唱的都不能在当晚带敬拜赞美。 最后化聚勉强的被我从贝斯手转到领唱。而我从电吉他手转到贝斯手。我发觉往往很多事情是需要临场决定。我想来想去,算来算去也没有想到会换领唱。更没有想到那时是我最忙的时刻。我需要赶project,有需要解决thesis但压力一个一个来。没有想到第四年大学是这么这么忙的。但很感恩,很多人都有在fbcomment鼓励。神往往透过身旁的人来鼓励与扶持。

敬拜赞美前两天,华倩也不能做伴唱了。我本来有找佩虹顶替,但她最后有些突发事件也拒绝了。最后再最后只好找佩玲,本来她是蛮适合的,但她前个星期有开始,然后二十三号当天,口有些不舒服,所以也不建议伴唱。当我找来找去,也早不到适合和人选后,忽然若盈就问需要帮你伴唱吗?哇!我够力,神的安排永远超乎我所求所想。没有想到若因每一首当晚所带的歌她都熟悉。也没有想到她没有练过,但却伴唱的很想联系过的感觉。clarence也在当晚伴唱的很棒。敬拜团每一位都带的很棒!对我来说神的带领永远都会有surprise。神随时可以更换一些适合的人来带领敬拜赞美,也会surprise在日常生活里。我的神真的很够力。没有想到青少联合敬拜赞美晚会能够顺利的进行。神也给了我一班完整的敬拜团。一位领唱,一男一女的伴唱,很棒的鼓手,钢琴手和keybord手,也加上我,贝斯手。也不忘了Andrew Simon 负责PA LCD。音响超棒的。一切我只能说若不是神的带领,敬拜赞美团没有可能会这么完美。这么棒!非常非常感恩。希望青少联合敬拜赞美晚会能够每一位弟兄姐妹没好的回忆,也能够更加的爱主。为主而发光做盐。Shine Like a Star!~ :D

Sunday, October 17, 2010




Thursday, October 14, 2010


"As Jesus was walking along, he saw a man who had been blind from birth. "Rabbi," his disciples asked him, why was this man born blind? Was it because of his own sins or his parents' sins?" "It was not because of his sins or his parent sins," Jesus answered. "This happened so the power of God could be seen in him.  John9:1-3

We love to ask why, why this happened? Why this problem came to me? Why only me need to suffer this? Why so many temptation that I need to pass through. Sometimes, will be asking, what's wrong I had made? What's Sin I had done? Jesus answered that no one was to blame - God allowed it in order to teach us about faith and to glorify God through the man's healing (John 9:2-3)

When suffer from a disease, tragedy, or disability, try not to ask, "Why did this happen to me?" or, "what did I do wrong?" Instead, ask God to give us strength for the trial and a greater reliance on Him. 

Monday, October 11, 2010

Devotion: True Love

The entire message of the Bible comes to a focus in John 3:16: "For God loved the world so much that he gave his one and only Son, so that everyone who believe in him will not perish but have eternal life." 

As seen in Jesus' sacrifice, there is a big difference between his true love and what we call "love". While we reserve our love for special cases and special occasions, Jesus gives his love freely to ALL.While we love up to a point, Jesus loves to the point of self-sacrifice. 
Last Saturday after attended the discipleship class at church, I was chit chating with my teacher about my experience in  Cemerong waterfall and how I encounter God at that moment. Then we talking another topic to this and that books...But  i get a point from him. After reading a book, try to write out a REVIEW of the book. At that moment, u will know what u are reading. Waw, such an important message to me. 

"True Love" is what i have read today in my devotion time. I realized I only know to Love peoples that closed to me, nice to me and benefit for me, but i always forgot True Love come to the point of self-sacrifice. 

The piece is interrupted here by calculated results:
____________
Crystal structure (computed, ±0.9 kcal/mol per atom)

Ca3UO6
Space group R-3 (No. 148), 60 atoms in the conventional cell
Cell: a = 9.602 Å, c = 11.356 Å
Ca ×18 at 0.7713 0.0389 0.2896
U ×3 at 0.6667 0.3333 0.3333
U ×3 at 0.0000 0.0000 0.5000
O ×18 at 0.1348 0.4971 0.5722
O ×18 at 0.1809 0.1548 0.6133
Volume 151.1 Å³ per formula unit, formation energy -799 kcal/mol


Relaxed crystal structures (calculated, ±0.03 eV per atom)

ZnCu2Cr2O8
Space group P2_1/c (No. 14), 52 atoms in the conventional cell
Cell: a = 6.451 Å, b = 8.122 Å, c = 11.623 Å, β = 90.74 °
Zn ×4 at 0.1124 0.1595 0.5515
Cr ×4 at 0.1086 0.4633 0.3506
Cr ×4 at 0.6124 0.0803 0.6319
Cu ×4 at 0.7592 0.1850 0.3704
Cu ×4 at 0.3791 0.0483 0.1143
O ×4 at 0.0430 0.2284 0.8930
O ×4 at 0.6710 0.0126 0.0824
O ×4 at 0.1876 0.5762 0.9693
O ×4 at 0.0770 0.1018 0.1150
O ×4 at 0.5227 0.8926 0.6389
O ×4 at 0.3133 0.8690 0.2341
O ×4 at 0.8629 0.5320 0.7913
O ×4 at 0.4200 0.2935 0.0857
Volume 152.2 Å³ per formula unit, formation energy -18.75 eV per formula unit

---

ZnCu3Cr4O12
Space group P1 (No. 1), 20 atoms in the conventional cell
Cell: a = 6.213 Å, b = 6.214 Å, c = 6.243 Å, α = 109.11 °, β = 110.21 °, γ = 108.89 °
Zn ×1 at 0.9677 0.9415 0.9130
Cr ×1 at 0.0025 0.5013 0.0077
Cr ×1 at 0.5062 0.0054 0.0076
Cr ×1 at 0.4890 0.4902 0.4925
Cr ×1 at 0.0027 0.0037 0.4932
Cu ×1 at 0.5050 0.0025 0.5074
Cu ×1 at 0.5013 0.5018 0.0026
Cu ×1 at 0.0005 0.5046 0.5049
O ×1 at 0.3001 0.1255 0.8250
O ×1 at 0.6968 0.8772 0.1837
O ×1 at 0.7002 0.5261 0.8252
O ×1 at 0.4866 0.1780 0.3136
O ×1 at 0.1804 0.3157 0.4960
O ×1 at 0.8215 0.3153 0.1367
O ×1 at 0.8747 0.1743 0.7036
O ×1 at 0.8197 0.6929 0.5124
O ×1 at 0.3070 0.4871 0.1836
O ×1 at 0.5287 0.8285 0.7031
O ×1 at 0.1740 0.7011 0.8749
O ×1 at 0.1355 0.8272 0.3132
Volume 186.0 Å³ per formula unit, formation energy -31.27 eV per formula unit

---

ZnCuCr2O7
Space group P2/c (No. 13), 66 atoms in the conventional cell
Cell: a = 9.310 Å, b = 8.358 Å, c = 10.220 Å, β = 96.42 °
Zn ×4 at 0.1534 0.5676 0.0764
Zn ×2 at 0.5000 0.0784 0.2500
Cr ×4 at 0.1703 0.7775 0.7939
Cr ×4 at 0.1674 0.2587 0.8737
Cr ×4 at 0.5167 0.7288 0.4576
Cu ×4 at 0.8039 0.0619 0.9054
Cu ×2 at 0.5000 0.5516 0.7500
O ×4 at 0.1901 0.2336 0.4612
O ×4 at 0.8559 0.2360 0.7926
O ×2 at 0.0000 0.1349 0.2500
O ×4 at 0.4569 0.0942 0.6055
O ×4 at 0.9259 0.5857 0.0690
O ×4 at 0.2755 0.0794 0.2311
O ×4 at 0.3420 0.6637 0.4041
O ×4 at 0.4747 0.2758 0.3748
O ×4 at 0.6084 0.5832 0.3834
O ×4 at 0.8541 0.0959 0.5400
O ×4 at 0.8169 0.6090 0.7831
Volume 131.7 Å³ per formula unit, formation energy -16.96 eV per formula unit

Relaxed crystal structures (±0.03 eV/atom)

### CuCrP2S6
Space group P2_1/c (No. 14), 40 atoms in the conventional cell
Cell: a = 5.931 Å, b = 10.276 Å, c = 13.389 Å, β = 106.81 °
Cr ×4 at 0.2486 0.4152 0.7505; neighbours 6 S at 2.43–2.46 Å
Cu ×4 at 0.6815 0.2482 0.6419; neighbours 3 S at 2.22 Å
P ×4 at 0.8110 0.5785 0.8359; neighbours 3 S at 2.01–2.06 Å, 1 P at 2.16 Å
P ×4 at 0.2958 0.0862 0.8322; neighbours 3 S at 2.01–2.07 Å, 1 P at 2.16 Å
S ×4 at 0.9920 0.0724 0.8695; neighbours 1 P at 2.01 Å, 1 Cr at 2.43 Å
S ×4 at 0.4784 0.2529 0.8698; neighbours 1 P at 2.01 Å, 1 Cr at 2.43 Å
S ×4 at 0.5249 0.5688 0.3754; neighbours 1 P at 2.07 Å, 1 Cu at 2.22 Å, 1 Cr at 2.45 Å
S ×4 at 0.9844 0.5804 0.1266; neighbours 1 P at 2.01 Å, 1 Cr at 2.44 Å
S ×4 at 0.4938 0.0583 0.6216; neighbours 1 P at 2.06 Å, 1 Cu at 2.22 Å, 1 Cr at 2.43 Å
____________
(end of the data)

May be i need to sacrifice my time, my energy to a random people, but I believe God want me to learn for today lesson-True Love